Repeat everything further on word for word.

Mixtures of solids and their lowest-energy products at 0 K (calculated)

22 Ce2Te3 + 11 SiTe2 -> 11 Si + 4 Ce10Te19 + 4 CeTe3
Formation energies (eV): Ce2Te3 -8.8286; SiTe2 0.0766; Si 0.0000; Ce10Te19 -46.3513; CeTe3 -4.7972.
ΔE = 11×(0.0000) + 4×(-46.3513) + 4×(-4.7972) − 22×(-8.8286) − 11×(0.0766) ≈ -11.21 ± 1.5 eV

3 CuTe + 2 La -> 3 Cu + La2Te3
Formation energies (eV): CuTe -0.26; La 0.00; Cu 0.00; La2Te3 -9.14.
ΔE = 3×(0.00) + 1×(-9.14) − 3×(-0.26) − 2×(0.00) = -8.36 ± 0.3 eV

PdF2 + 2 Rb -> Pd + 2 RbF
Formation energies (eV): PdF2 -3.74; Rb 0.00; Pd 0.00; RbF -5.78.
ΔE = 1×(0.00) + 2×(-5.78) − 1×(-3.74) − 2×(0.00) = -7.82 ± 0.1 eV

5 CO2 + 6 V -> 5 C + 2 V3O5
Formation energies (eV): CO2 -4.426; V 0.000; C 0.000; V3O5 -20.425.
ΔE = 5×(0.000) + 2×(-20.425) − 5×(-4.426) − 6×(0.000) ≈ -18.72 ± 0.4 eV

Cr2Se3 + USe3: no products of lower energy found

Hg2F2 + Ni -> 2 Hg + NiF2
Formation energies (eV): Hg2F2 -5.06; Ni 0.00; Hg 0.00; NiF2 -6.84.
ΔE = 2×(0.00) + 1×(-6.84) − 1×(-5.06) − 1×(0.00) = -1.78 ± 0.1 eV

---

3 NiSe + 2 Sm -> 3 Ni + Sm2Se3   -8.44 ± 0.3 eV
BaTe + SrTe: no products of lower energy found

* * *

## Relaxed crystal structures (calculated, ±3 kJ/mol per atom)

### Li2Mo2P2O11
Space group P1 (No. 1), 17 atoms in the conventional cell
Cell: a = 4.941 Å, b = 6.280 Å, c = 7.973 Å, α = 89.73 °, β = 73.50 °, γ = 89.27 °
Li ×1; neighbours 4 O at 1.91–2.10 Å
Li ×1; neighbours 4 O at 1.83–2.05 Å
Mo ×1; neighbours 5 O at 1.70–1.99 Å
Mo ×1; neighbours 5 O at 1.68–1.98 Å
P ×1; neighbours 3 O at 1.62 Å
P ×1; neighbours 4 O at 1.47–1.57 Å
O ×1; neighbours 1 Mo at 1.71 Å, 1 Li at 1.91 Å
O ×1; neighbours 1 Mo at 1.71 Å, 1 Li at 1.89 Å
O ×1; neighbours 1 P at 1.62 Å, 1 Mo at 1.91 Å
O ×1; neighbours 1 P at 1.52 Å, 1 Mo at 1.96 Å
O ×1; neighbours 1 Mo at 1.70 Å, 1 Li at 2.10 Å
O ×1; neighbours 1 Mo at 1.68 Å
O ×1; neighbours 1 P at 1.47 Å, 1 Li at 1.83 Å
O ×1; neighbours 1 P at 1.57 Å, 1 Mo at 1.99 Å, 1 Li at 2.05 Å
O ×1; neighbours 1 P at 1.57 Å, 1 Mo at 1.99 Å, 1 Li at 2.05 Å
O ×1; neighbours 1 P at 1.63 Å, 1 Li at 1.96 Å, 1 Mo at 1.98 Å
O ×1; neighbours 1 P at 1.63 Å, 1 Li at 1.96 Å, 1 Mo at 1.98 Å
Volume 237.2 Å³ per formula unit, formation energy -3505 kJ/mol

---

### LiMoP5O15
Space group P2_1/c (No. 14), 88 atoms in the conventional cell
Cell: a = 9.108 Å, b = 13.582 Å, c = 10.442 Å, β = 113.60 °
Li ×4; neighbours 4 O at 1.91–2.02 Å
Mo ×4; neighbours 6 O at 1.96–2.07 Å
P ×4; neighbours 4 O at 1.45–1.63 Å
P ×4; neighbours 4 O at 1.46–1.64 Å
P ×4; neighbours 4 O at 1.45–1.64 Å
P ×4; neighbours 4 O at 1.49–1.57 Å
P ×4; neighbours 4 O at 1.49–1.57 Å
O ×4; neighbours 2 P at 1.53–1.64 Å
O ×4; neighbours 1 P at 1.55 Å, 1 Mo at 1.96 Å
O ×4; neighbours 1 P at 1.53 Å, 1 Mo at 1.96 Å
O ×4; neighbours 1 P at 1.49 Å, 1 Mo at 2.04 Å
O ×4; neighbours 2 P at 1.55–1.63 Å
O ×4; neighbours 1 P at 1.49 Å, 1 Mo at 2.07 Å
O ×4; neighbours 2 P at 1.57 Å
O ×4; neighbours 1 P at 1.50 Å, 1 Mo at 2.00 Å
O ×4; neighbours 1 P at 1.45 Å, 1 Li at 1.95 Å
O ×4; neighbours 2 P at 1.56–1.64 Å
O ×4; neighbours 1 P at 1.50 Å, 1 Mo at 2.03 Å
O ×4; neighbours 1 P at 1.47 Å, 1 Li at 2.02 Å
O ×4; neighbours 2 P at 1.56–1.64 Å
O ×4; neighbours 1 P at 1.45 Å, 1 Li at 1.96 Å
O ×4; neighbours 1 P at 1.46 Å, 1 Li at 1.91 Å
Volume 295.9 Å³ per formula unit, formation energy -4909 kJ/mol

---

### LiMoP2O8
Space group P2_1/c (No. 14), 48 atoms in the conventional cell
Cell: a = 4.851 Å, b = 12.814 Å, c = 10.953 Å, β = 110.36 °
Li ×4; neighbours 4 O at 1.86–2.25 Å

Mixtures of solids and their lowest-energy products at 0 K (calculated)

22 Ce2Te3 + 11 SiTe2 -> 11 Si + 4 Ce10Te19 + 4 CeTe3
Formation energies (eV): Ce2Te3 -8.8286; SiTe2 0.0766; Si 0.0000; Ce10Te19 -46.3513; CeTe3 -4.7972.
ΔE = 11×(0.0000) + 4×(-46.3513) + 4×(-4.7972) − 22×(-8.8286) − 11×(0.0766) ≈ -11.21 ± 1.5 eV

3 CuTe + 2 La -> 3 Cu + La2Te3
Formation energies (eV): CuTe -0.26; La 0.00; Cu 0.00; La2Te3 -9.14.
ΔE = 3×(0.00) + 1×(-9.14) − 3×(-0.26) − 2×(0.00) = -8.36 ± 0.3 eV

PdF2 + 2 Rb -> Pd + 2 RbF
Formation energies (eV): PdF2 -3.74; Rb 0.00; Pd 0.00; RbF -5.78.
ΔE = 1×(0.00) + 2×(-5.78) − 1×(-3.74) − 2×(0.00) = -7.82 ± 0.1 eV

5 CO2 + 6 V -> 5 C + 2 V3O5
Formation energies (eV): CO2 -4.426; V 0.000; C 0.000; V3O5 -20.425.
ΔE = 5×(0.000) + 2×(-20.425) − 5×(-4.426) − 6×(0.000) ≈ -18.72 ± 0.4 eV

Cr2Se3 + USe3: no products of lower energy found

Hg2F2 + Ni -> 2 Hg + NiF2
Formation energies (eV): Hg2F2 -5.06; Ni 0.00; Hg 0.00; NiF2 -6.84.
ΔE = 2×(0.00) + 1×(-6.84) − 1×(-5.06) − 1×(0.00) = -1.78 ± 0.1 eV

---

3 NiSe + 2 Sm -> 3 Ni + Sm2Se3   -8.44 ± 0.3 eV
BaTe + SrTe: no products of lower energy found

* * *

## Relaxed crystal structures (calculated, ±3 kJ/mol per atom)

### Li2Mo2P2O11
Space group P1 (No. 1), 17 atoms in the conventional cell
Cell: a = 4.941 Å, b = 6.280 Å, c = 7.973 Å, α = 89.73 °, β = 73.50 °, γ = 89.27 °
Li ×1; neighbours 4 O at 1.91–2.10 Å
Li ×1; neighbours 4 O at 1.83–2.05 Å
Mo ×1; neighbours 5 O at 1.70–1.99 Å
Mo ×1; neighbours 5 O at 1.68–1.98 Å
P ×1; neighbours 3 O at 1.62 Å
P ×1; neighbours 4 O at 1.47–1.57 Å
O ×1; neighbours 1 Mo at 1.71 Å, 1 Li at 1.91 Å
O ×1; neighbours 1 Mo at 1.71 Å, 1 Li at 1.89 Å
O ×1; neighbours 1 P at 1.62 Å, 1 Mo at 1.91 Å
O ×1; neighbours 1 P at 1.52 Å, 1 Mo at 1.96 Å
O ×1; neighbours 1 Mo at 1.70 Å, 1 Li at 2.10 Å
O ×1; neighbours 1 Mo at 1.68 Å
O ×1; neighbours 1 P at 1.47 Å, 1 Li at 1.83 Å
O ×1; neighbours 1 P at 1.57 Å, 1 Mo at 1.99 Å, 1 Li at 2.05 Å
O ×1; neighbours 1 P at 1.57 Å, 1 Mo at 1.99 Å, 1 Li at 2.05 Å
O ×1; neighbours 1 P at 1.63 Å, 1 Li at 1.96 Å, 1 Mo at 1.98 Å
O ×1; neighbours 1 P at 1.63 Å, 1 Li at 1.96 Å, 1 Mo at 1.98 Å
Volume 237.2 Å³ per formula unit, formation energy -3505 kJ/mol

---

### LiMoP5O15
Space group P2_1/c (No. 14), 88 atoms in the conventional cell
Cell: a = 9.108 Å, b = 13.582 Å, c = 10.442 Å, β = 113.60 °
Li ×4; neighbours 4 O at 1.91–2.02 Å
Mo ×4; neighbours 6 O at 1.96–2.07 Å
P ×4; neighbours 4 O at 1.45–1.63 Å
P ×4; neighbours 4 O at 1.46–1.64 Å
P ×4; neighbours 4 O at 1.45–1.64 Å
P ×4; neighbours 4 O at 1.49–1.57 Å
P ×4; neighbours 4 O at 1.49–1.57 Å
O ×4; neighbours 2 P at 1.53–1.64 Å
O ×4; neighbours 1 P at 1.55 Å, 1 Mo at 1.96 Å
O ×4; neighbours 1 P at 1.53 Å, 1 Mo at 1.96 Å
O ×4; neighbours 1 P at 1.49 Å, 1 Mo at 2.04 Å
O ×4; neighbours 2 P at 1.55–1.63 Å
O ×4; neighbours 1 P at 1.49 Å, 1 Mo at 2.07 Å
O ×4; neighbours 2 P at 1.57 Å
O ×4; neighbours 1 P at 1.50 Å, 1 Mo at 2.00 Å
O ×4; neighbours 1 P at 1.45 Å, 1 Li at 1.95 Å
O ×4; neighbours 2 P at 1.56–1.64 Å
O ×4; neighbours 1 P at 1.50 Å, 1 Mo at 2.03 Å
O ×4; neighbours 1 P at 1.47 Å, 1 Li at 2.02 Å
O ×4; neighbours 2 P at 1.56–1.64 Å
O ×4; neighbours 1 P at 1.45 Å, 1 Li at 1.96 Å
O ×4; neighbours 1 P at 1.46 Å, 1 Li at 1.91 Å
Volume 295.9 Å³ per formula unit, formation energy -4909 kJ/mol

---

### LiMoP2O8
Space group P2_1/c (No. 14), 48 atoms in the conventional cell
Cell: a = 4.851 Å, b = 12.814 Å, c = 10.953 Å, β = 110.36 °
Li ×4; neighbours 4 O at 1.86–2.25 Å